At a press conference on Friday presented the social Democrats ‘ top names to the EU-election – Heléne Fritzon, Johan Danielsson and Jytte Guteland – the party’s overall platform for the upcoming election.

A recurring theme was described as a threat from forces to the right of the traditional right.

“There are moves from government representatives in Europe who have right-wing forces that govern, most recently in Poland, where lgbt people’s rights utmålades as a danger for the Polish people,” says Heléne Fritzon and continues:

” For us it is obvious that every human being should be able to love the one you want and live a life of freedom. It shall not be possible to you that in the day questioning the EU’s fundamental principles.

to increase gender equality in Europe by putting more women in work and at the same time stand up for workers ‘ rights vis-à-vis the companies.

in Addition, presented three proposals to strengthen the freedom of the press and freedom of expression and to provide increased protection against spreading of rumours.

The first of them is that S wants to contribute to developing an EU-directive which should protect independent critics and journalists against expensive litigation, which is often put in the time in order to silence free speech.

” We have seen that when journalists cooperate in international networks, for example, with Panamadokumenten, they often pay a very high price to report on the grievances among the companies and the authorities, says Fritzon.

available for the projects and organizations that defend the media and freedom of the press, shall be strengthened, and that a european strategy for an innovative and sustainable media sector develop.

What follows is a table of results that someone left in the text.
~~~
## Relaxed crystal structures (computed, ±5 kJ/mol per atom)

### Na2Al3NbSi2S4O24
Space group P1 (No. 1), 108 atoms in the conventional cell
Cell: a = 8.318 Å, b = 8.321 Å, c = 21.848 Å, α = 89.73 °, β = 88.90 °, γ = 60.05 °
Na: neighbours 5 to 7 O at 2.20–3.04 Å
Nb: neighbours 6 O at 1.79–2.22 Å
Al: neighbours 5 to 6 O at 1.72–2.24 Å
Si: neighbours 4 O at 1.57–1.74 Å
S: neighbours 4 O at 1.43–1.53 Å
O: neighbours 0 to 1 S at 1.43–1.53 Å, 0 to 1 Al at 1.72–2.24 Å, 0 to 1 Si at 1.57–1.74 Å, 0 to 1 Na at 2.20–3.04 Å, 0 to 1 Nb at 1.79–2.22 Å
Volume 436.7 Å³ per formula unit, formation energy -8335 kJ/mol

### MgMn4O4F4
Space group P1 (No. 1), 13 atoms in the conventional cell
Cell: a = 5.144 Å, b = 5.359 Å, c = 6.122 Å, α = 88.67 °, β = 70.26 °, γ = 84.10 °
Mg ×1; neighbours 3 O at 1.96–2.18 Å, 3 F at 1.96–2.03 Å
Mn ×1; neighbours 3 O at 1.95–2.25 Å, 3 F at 2.16–2.45 Å
Mn ×1; neighbours 4 O at 1.81–1.97 Å, 2 F at 2.31–2.48 Å
Mn ×1; neighbours 2 O at 2.02 Å, 2 F at 2.05–2.10 Å
Mn ×1; neighbours 3 O at 1.86–2.08 Å, 3 F at 1.92–2.19 Å
O ×1; neighbours 2 Mn at 1.81–1.95 Å, 1 Mg at 1.96 Å
O ×1; neighbours 3 Mn at 1.89–2.08 Å, 1 Mg at 2.09 Å
O ×1; neighbours 4 Mn at 1.86–2.25 Å
O ×1; neighbours 3 Mn at 1.89–2.02 Å, 1 Mg at 2.18 Å
F ×1; neighbours 1 Mg at 1.96 Å, 2 Mn at 2.05–2.45 Å
F ×1; neighbours 1 Mg at 2.00 Å, 3 Mn at 2.19–2.31 Å
F ×1; neighbours 3 Mn at 1.99–2.16 Å
F ×1; neighbours 2 Mn at 1.92–2.48 Å, 1 Mg at 2.03 Å
Volume 158.0 Å³ per formula unit, formation energy -3209 kJ/mol

### Mg5H2O6
Space group P-3m1 (No. 164), 13 atoms in the conventional cell
Cell: a = 2.996 Å, c = 14.577 Å
Mg ×2; neighbours 6 O at 2.03–2.11 Å
Mg ×2; neighbours 6 O at 2.11 Å
Mg ×1; neighbours 6 O at 2.11 Å
H ×2; neighbours 1 O at 0.95 Å
O ×2; neighbours 6 Mg at 2.11 Å
O ×2; neighbours 6 Mg at 2.11 Å
O ×2; neighbours 1 H at 0.95 Å, 3 Mg at 2.03 Å
Volume 113.3 Å³ per formula unit, formation energy -3346 kJ/mol

### CsK2InF6
Space group R-3 (No. 148), 30 atoms in the conventional cell
Cell: a = 6.680 Å, c = 15.602 Å
Cs ×3; neighbours 6 F at 2.92 Å
K ×6; neighbours 6 F at 2.58–2.77 Å
In ×3; neighbours 6 F at 2.07 Å
F ×18; neighbours 1 In at 2.07 Å, 2 K at 2.58–2.77 Å, 1 Cs at 2.92 Å
Volume 201.0 Å³ per formula unit, formation energy -2844 kJ/mol

### Mg14HfV
Space group P-6m2 (No. 187), 16 atoms in the conventional cell
Cell: a = 6.338 Å, c = 10.034 Å
Hf ×1; neighbours 12 Mg at 3.10–3.17 Å
Mg ×3; neighbours 10 Mg at 3.10–3.18 Å, 2 V at 3.17 Å
Mg ×3; neighbours 10 Mg at 3.08–3.24 Å, 2 Hf at 3.17 Å
Mg ×6; neighbours 1 V at 3.04 Å, 10 Mg at 3.07–3.27 Å, 1 Hf at 3.10 Å
Mg ×2; neighbours 12 Mg at 3.08–3.17 Å
V ×1; neighbours 12 Mg at 3.04–3.17 Å
Volume 349.1 Å³ per formula unit, formation energy 194 kJ/mol
Same arrangement of atoms: BaMg14W, Mg14TiCo, Mg14MnZn, Mg14YFe

### Na3YTi3Si3S3O24
Space group P1 (No. 1), 111 atoms in the conventional cell
Cell: a = 8.679 Å, b = 8.748 Å, c = 22.113 Å, α = 89.57 °, β = 89.71 °, γ = 60.33 °
Na: neighbours 5 to 8 O at 2.24–3.04 Å
Y: neighbours 6 O at 2.09–2.44 Å
Ti: neighbours 6 O at 1.75–2.31 Å
Si: neighbours 4 O at 1.57–1.68 Å
S: neighbours 4 O at 1.44–1.50 Å
O: neighbours 0 to 1 S at 1.44–1.50 Å, 0 to 1 Y at 2.09–2.44 Å, 0 to 1 Si at 1.57–1.68 Å, 0 to 2 Na at 2.24–3.04 Å, 0 to 1 Ti at 1.75–2.31 Å
Volume 486.2 Å³ per formula unit, formation energy -9330 kJ/mol
~~~
Back to the text.

Many Swedish and european annonsintag have lost significant advertising revenue. We have the EUROPEAN union’s new copyright directive that can break this trend and we see that it is important for an independent and comprehensive journalism, says Fritzon.

Also the labour market is an important issue for the social democrats.

– During the next five years we will continue to work with to tighten up the european work environment. We must strengthen trade union rights in the EU’s internal market, and the Swedish collective agreements should of course be able to apply in Sweden, ” says Johan Danielsson.

Unrelated to the article above, a table of results:
/*
Relaxed crystal structures (calculated, ±0.03 eV per atom)

### K6V6P6O31
Space group P1 (No. 1), 98 atoms in the conventional cell
Cell: a = 6.931 Å, b = 13.326 Å, c = 14.172 Å, α = 89.56 °, β = 89.95 °, γ = 89.80 °
K: neighbours 9 to 11 O at 2.66–3.55 Å
V: neighbours 5 to 6 O at 1.60–2.71 Å
P: neighbours 4 O at 1.49–1.63 Å
O: neighbours 0 to 2 P at 1.49–1.63 Å, 0 to 2 V at 1.60–2.71 Å, 1 to 3 K at 2.66–3.55 Å
Volume 654.4 Å³ per formula unit, formation energy -126.55 eV per formula unit

### K2V3P4O17
Space group Pc (No. 7), 52 atoms in the conventional cell
Cell: a = 9.183 Å, b = 4.971 Å, c = 18.102 Å, β = 116.04 °
K ×2 at 0.3313 0.2779 0.3284; neighbours 10 O at 2.74–3.52 Å
K ×2 at 0.6686 0.7103 0.1711; neighbours 8 O at 2.80–3.30 Å
V ×2 at 0.1442 0.1990 0.6563; neighbours 5 O at 1.59–2.02 Å
V ×2 at 0.8553 0.7838 0.8439; neighbours 5 O at 1.59–2.03 Å
V ×2 at 0.5013 0.8106 0.4999; neighbours 5 O at 1.60–1.99 Å
P ×2 at 0.3050 0.6910 0.6064; neighbours 4 O at 1.50–1.59 Å
P ×2 at 0.6954 0.2730 0.8945; neighbours 4 O at 1.51–1.59 Å
P ×2 at 0.8808 0.7190 0.5727; neighbours 4 O at 1.49–1.60 Å
P ×2 at 0.1189 0.3060 0.9282; neighbours 4 O at 1.49–1.60 Å
O ×2 at 0.1923 0.2115 0.7520; neighbours 1 V at 1.59 Å, 2 K at 2.81–2.90 Å
O ×2 at 0.8097 0.7940 0.7483; neighbours 1 V at 1.59 Å, 2 K at 2.85–2.89 Å
O ×2 at 0.1559 0.2372 0.0211; neighbours 2 P at 1.59 Å
O ×2 at 0.8462 0.6588 0.4796; neighbours 2 P at 1.59 Å
O ×2 at 0.2817 0.2970 0.9253; neighbours 1 P at 1.52 Å, 1 V at 1.95 Å, 2 K at 2.91–3.49 Å
O ×2 at 0.7183 0.6888 0.5751; neighbours 1 P at 1.52 Å, 1 V at 1.95 Å, 1 K at 2.80 Å
O ×2 at 0.2868 0.8787 0.6671; neighbours 1 P at 1.50 Å, 1 V at 2.02 Å, 1 K at 2.87 Å
O ×2 at 0.7100 0.4648 0.8337; neighbours 1 P at 1.51 Å, 1 V at 2.03 Å, 1 K at 2.93 Å
O ×2 at 0.2968 0.3964 0.6273; neighbours 1 P at 1.52 Å, 1 V at 1.96 Å, 1 K at 3.19 Å
O ×2 at 0.7045 0.9799 0.8728; neighbours 1 P at 1.52 Å, 1 V at 1.94 Å, 1 K at 3.41 Å
O ×2 at 0.0531 0.5899 0.9098; neighbours 1 P at 1.51 Å, 1 V at 1.94 Å, 1 K at 3.52 Å
O ×2 at 0.9435 0.0045 0.5922; neighbours 1 P at 1.51 Å, 1 V at 1.95 Å
O ×2 at 0.4585 0.2659 0.0958; neighbours 1 P at 1.52 Å, 1 V at 1.98 Å, 2 K at 2.86–3.30 Å
O ×2 at 0.5437 0.6861 0.4069; neighbours 1 P at 1.52 Å, 1 V at 1.99 Å, 2 K at 2.74–3.47 Å
O ×2 at 0.0021 0.5166 0.6246; neighbours 1 P at 1.49 Å, 1 V at 1.97 Å
O ×2 at 0.9996 0.1015 0.8759; neighbours 1 P at 1.49 Å, 1 V at 1.98 Å
O ×2 at 0.5073 0.8682 0.9974; neighbours 1 V at 1.60 Å, 2 K at 2.86–2.93 Å
Volume 371.2 Å³ per formula unit, formation energy -66.69 eV per formula unit

### KVPO6
Space group Pbca (No. 61), 72 atoms in the conventional cell
Cell: a = 6.815 Å, b = 8.726 Å, c = 16.619 Å
K ×8 at 0.2240 0.7406 0.4062; neighbours 11 O at 2.70–3.37 Å
V ×8 at 0.4999 0.4689 0.2409; neighbours 5 O at 1.60–1.98 Å
P ×8 at 0.2085 0.5538 0.0955; neighbours 4 O at 1.53 Å
O ×8 at 0.4030 0.5563 0.1420; neighbours 1 P at 1.53 Å, 1 V at 1.93 Å, 1 K at 2.83 Å
O ×8 at 0.0524 0.4677 0.1442; neighbours 1 P at 1.53 Å, 1 V at 1.94 Å, 2 K at 2.86–3.37 Å
O ×8 at 0.2343 0.5212 0.2800; neighbours 2 V at 1.70–1.98 Å, 2 K at 2.84–3.24 Å
O ×8 at 0.1400 0.7137 0.0697; neighbours 1 P at 1.53 Å, 2 K at 2.81–2.87 Å
O ×8 at 0.2680 0.9958 0.0093; neighbours 1 P at 1.53 Å, 2 K at 2.70–2.87 Å
O ×8 at 0.0110 0.7881 0.2262; neighbours 1 V at 1.60 Å, 2 K at 2.97–3.35 Å
Volume 123.5 Å³ per formula unit, formation energy -19.86 eV per formula unit

### KV2PO11
*/

to be Sweden’s best klimatparti, according to Jytte Guteland.

” Our vision is of a socially, climatically and economically sustainable Europe. We want to show the Swedish people that we give priority to climate policy, “she says, and continues:

” We sometimes hear from the right that someone else should do the job. It is not good enough. Klimatomställningen shall take place in Sweden, Europe and the world, but we have everything to win to be first.

Few swedes know that there are EU elections in may

the Facts of the matter: How the great power the EU has in Sweden?

[a table of results, not part of this text]
____________
# Crystal structures (calculated, ±0.03 eV/atom)

### PtO2
Space group Pnnm (No. 58), 6 atoms in the conventional cell
Cell: a = 4.473 Å, b = 4.513 Å, c = 3.123 Å
Pt ×2 at 0.0000 0.5000 0.5000
O ×4 at 0.7371 0.1448 0.5000
Volume 31.5 Å³ per formula unit, formation energy -0.572 eV/atom

### PtO2
Space group P6_3mc (No. 186), 6 atoms in the conventional cell
Cell: a = 3.097 Å, c = 8.394 Å
Pt ×2 at 0.6667 0.3333 0.4999
O ×2 at 0.0000 0.0000 0.1126
O ×2 at 0.3333 0.6667 0.3874
Volume 34.9 Å³ per formula unit, formation energy -0.514 eV/atom

### PtO2
Space group P-3m1 (No. 164), 3 atoms in the conventional cell
Cell: a = 3.098 Å, c = 4.123 Å
Pt ×1 at 0.0000 0.0000 0.5000
O ×2 at 0.6667 0.3333 0.2712
Volume 34.3 Å³ per formula unit, formation energy -0.516 eV/atom

### Pt2O
Space group Pn-3m (No. 224), 6 atoms in the conventional cell, origin choice 2
Cell: a = 4.458 Å
Pt ×4 at 0.0000 0.0000 0.0000
O ×2 at 0.7500 0.7500 0.7500
Volume 44.3 Å³ per formula unit, formation energy 0.187 eV/atom

### Pt3O4
Space group Im-3m (No. 229), 14 atoms in the conventional cell
Cell: a = 5.410 Å
Pt ×6 at 0.0000 0.5000 0.0000
O ×8 at 0.2500 0.7500 0.2500
Volume 79.2 Å³ per formula unit, formation energy 0.704 eV/atom

### PtO6
Space group R-3m (No. 166), 21 atoms in the conventional cell
Cell: a = 7.404 Å, c = 5.193 Å
Pt ×3 at 0.3333 0.6667 0.6667
O ×18 at 0.5773 0.7887 0.9027
Volume 82.2 Å³ per formula unit, formation energy 0.132 eV/atom

* * *

# Polymorphs of Mg6TiCd (computed, ±1.2 kcal/mol)

A) Amm2, 168.7 Å³ per formula unit, energy above the lowest 0.0 kcal/mol
   Mg: 8 Mg at 3.06–3.12 Å, 2 Cd at 3.12–3.21 Å, 2 Ti at 3.14–3.19 Å
   Mg: 8 Mg at 3.00–3.25 Å, 2 Ti at 3.05 Å, 2 Cd at 3.08 Å
   Mg: 2 Ti at 3.01 Å, 10 Mg at 3.08–3.25 Å
   Mg: 2 Cd at 3.04 Å, 10 Mg at 3.09–3.21 Å
   Ti: 10 Mg at 3.01–3.19 Å, 2 Cd at 3.10 Å
   Cd: 10 Mg at 3.04–3.21 Å, 2 Ti at 3.10 Å

B) Amm2, 169.6 Å³ per formula unit, energy above the lowest 0.5 kcal/mol
   Mg: 8 Mg at 3.07–3.19 Å, 2 Cd at 3.09 Å, 2 Ti at 3.13–3.18 Å
   Mg: 10 Mg at 3.06–3.19 Å, 2 Ti at 3.13 Å
   Mg: 8 Mg at 3.04–3.22 Å, 2 Cd at 3.05–3.26 Å, 2 Ti at 3.05 Å
   Mg: 10 Mg at 3.06–3.17 Å, 2 Cd at 3.13 Å
   Ti: 2 Cd at 3.00 Å, 10 Mg at 3.05–3.18 Å
   Cd: 2 Ti at 3.00 Å, 10 Mg at 3.05–3.26 Å

---

# Polymorphs of CdTiO3 (±3 kJ/mol)

A) Pna2_1, 54.3 Å³ per formula unit, relative energy 9.5 kJ/mol; a = 5.407 Å, b = 5.276 Å, c = 7.618 Å
   Ti (0.509, 0.499, 0.506): 6 O at 1.88–2.07 Å
   Cd (0.960, 0.510, 0.755): 6 O at 2.23–2.59 Å
   O (0.714, 0.796, 0.946): 2 Ti at 1.90–2.02 Å, 2 Cd at 2.25–2.48 Å
   O (0.693, 0.802, 0.543): 2 Ti at 1.90–2.02 Å, 2 Cd at 2.27–2.59 Å
   O (0.970, 0.907, 0.245): 2 Ti at 1.88–2.07 Å, 2 Cd at 2.23–2.39 Å

B) Amm2, 69.2 Å³ per formula unit, relative energy 55.9 kJ/mol; a = 3.562 Å, b = 3.817 Å, c = 10.175 Å
   Ti (0.500, 0.500, 0.128): 5 O at 1.76–1.95 Å
   Cd (0.000, 0.500, 0.433): 6 O at 2.24–2.39 Å
   O (0.500, 0.500, 0.301): 1 Ti at 1.76 Å, 2 Cd at 2.24 Å
   O (0.000, 0.500, 0.050): 2 Ti at 1.95 Å, 2 Cd at 2.25 Å
   O (0.500, 0.000, 0.090): 2 Ti at 1.95 Å, 2 Cd at 2.39 Å

C) Pmc2_1, 54.3 Å³ per formula unit, relative energy 9.5 kJ/mol; a = 7.578 Å, b = 5.290 Å, c = 5.416 Å
   Ti (0.249, 0.755, 0.514): 6 O at 1.88–2.05 Å
   Cd (0.500, 0.754, 0.963): 6 O at 2.21–2.62 Å
   Cd (0.000, 0.262, 0.545): 6 O at 2.26–2.54 Å
   O (0.202, 0.448, 0.292): 2 Ti at 1.88–2.05 Å, 2 Cd at 2.28–2.54 Å
   O (0.299, 0.950, 0.197): 2 Ti at 1.88–2.04 Å, 2 Cd at 2.24–2.62 Å
____________
Back to the text.

So diligent are the swedes in the EU;